“You thinking of finding Dawson and pounding on his door?” Jigsaw asks.

This fucker knows me too well. “No. What are you, eight?”

“More like nine, nine and a half inches.”

I roll my eyes. That ride in the car is looking better by the second. “Shut up.”

We stop at our vehicles and I check my phone. “Texting Murphy to let him know we’re on our way back. See where he wants to meet up before we head to Zips.”

Dex takes out his phone, flips through a few screens. “We should hit Exit 28 in about three hours. Four if we stop for breakfast somewhere. Have him meet us at the gas station right off the exit.”

“Sounds good.”

“How’d you leave it?” Jigsaw asks.

I finish sending the text before glancing up. “Leave what?”

“Things with Shelby.”

“None of your fucking business.”


I blow out a breath and squeeze my eyes shut. Why am I even bothering? “We’re gonna meet up in Virginia next week. Z’s got a few charters he wants me to visit and that one was on top of the list.” I lift my shoulders. “So, it works out.”

“Aw, fuck.” Dex groans. “Priest’s still poking around?”


Jigsaw frowns at me. “You can’t go alone.”

“Why not? It’s one of our charters.”

“Yeah, but unless you’re planning to take some long way around, you’ll go right through Viper territory.”

“And having you with me will help? Pass. I’ll go through Harrisburg. Done it before. Only adds an hour or so.”

“You still need someone to help you out backstage. Fuck, I’m surprised you let her go as it is, knowing the shit she puts up with.”

“He’s got a point,” Dex adds.

“You think I’m an asshole too?”

“No, brother. Just sayin’. It would drive me nuts thinking she’d be unprotected at those shows.”

“Her schedule says she only has one meet and greet coming up.” I take out my phone and scan the schedule Shelby sent me.

“She really does need a security team,” Dex says.

“Can’t afford it yet. Fucking pisses me off no one will do shit for her.” I hold one hand about chest level. “She gets to this point of fame but she ain’t making this level of money yet to afford the shit she needs to stay at that level or go any higher.”

Jigsaw bounces up and down in a circle. “That’s where knowing some bikers will come in handy.”

I aim a cool look his way. “Some bikers?”

“Sounds like Jiggy’s itching to hit the highway,” Dex says.

“Fuck yeah.” Jigsaw punches his fist in the air. “We used to have the most epic time on the road back in the day.”

“This is my girlfriend’s tour, not a road trip.”

“Close enough.” Jigsaw stops his manic dancing around and shrugs. “Just has a stricter schedule than we used to keep.”

“Bro, it’s fucked up for me to ask you to do that.”

“Why? You like Shelby?”

I tilt my head. As if I need to answer that.

“You thinking you might patch her one day?” Dex asks.

Patch Shelby? I can’t fathom what that would look like.

Fuck, who am I kidding? I’ve been picturing Property of Rooster on her back since the first time she hung out with my club.


“Coming from you, that’s as good as a yes.” Jigsaw grins.Chapter Thirty-TwoRooster

The ride east drags. Maybe it’s because my body knows I’m moving away from Shelby. No amount of internal rationalization that I’ll see her soon seems to lessen the nagging pull.

As promised, Murphy’s waiting for us by the gas station off Exit 28. I signal to Dex and Jigsaw as I change lanes. Murphy nods at me as I roll up next to him.

Pasted in at this point: numbers from a calculation
# Reaction enthalpies from bond strengths (computed, isolated molecules, 298.15 K, bond dissociation enthalpies in kJ/mol, ±3 kJ/mol)

O=C(O)c1oc(NCc2ccccc2)c2ccccc12 + methane, C → Cc1oc(NCc2ccccc2)c2ccccc12 + formic acid, O=CO; broken C-C in O=C(O)c1oc(NCc2ccccc2)c2ccccc12 454.3, C-H in methane, C 438.0; formed C-C in Cc1oc(NCc2ccccc2)c2ccccc12 428.9, C-H in formic acid, O=CO 411.6; ΔH 892.3 - 840.5 = 51.8 kJ/mol


Computed proton affinities (isolated molecules, 298.15 K, from a machine-learned potential, ±1.9 kJ/mol)

**CC(OO)[Si](C)(C)C**

ion formed,atom,proton affinity (kJ/mol)
CC([OH+]O)[Si](C)(C)C,O,792.7

**CC(OO)c1cccs1**

ion formed,atom,proton affinity (kJ/mol)
CC(O[OH2+])c1cccs1,O,758.2

**COC(=O)CCOO**

ion formed,atom,proton affinity (kJ/mol)
COC(=[OH+])CCOO,O,862.0
C[OH+]C(=O)CCOO,O,793.7

**COCCCOO**

ion formed,atom,proton affinity (kJ/mol)
C[OH+]CCCOO,O,861.1

**CSC(C)OO**

ion formed,atom,proton affinity (kJ/mol)
C[SH+]C(C)OO,S,837.1

**O=C(O)CCCOO**

ion formed,atom,proton affinity (kJ/mol)
OOCCCC(O)=[OH+],O,861.0
O=C([OH2+])CCCOO,O,787.6

**O=CCCOO**

ion formed,atom,proton affinity (kJ/mol)
OOCCC=[OH+],O,826.6

**OCCCCOO**

ion formed,atom,proton affinity (kJ/mol)
OOCCCC[OH2+],O,855.4


Computed geometry (gas phase, Å, at the energy minimum)

18
C6H7NO4
C -1.3010 0.0703 0.9044
H -3.7589 -0.3905 1.6701
C -3.4504 0.6487 1.5959
H -0.4948 0.9628 -0.9403
O -1.1847 -0.6404 1.8729
N 2.0421 0.4481 -2.1249
H -3.1128 0.9909 2.5704
H 0.9892 -1.0436 0.8287
O 2.6972 0.0698 -3.0824
O -2.4001 0.7868 0.6324
O 1.4130 1.4947 -2.0754
H 3.1546 -1.7983 0.1550
C 2.0282 -0.4087 -0.9218
H 3.9235 -1.1738 -1.4241
C 0.8834 -0.3884 -0.0285
C -0.2718 0.2780 -0.1400
C 3.1050 -1.1731 -0.7231
H -4.2616 1.2669 1.2306
SMILES: C=C(/C=C/C(=O)OC)[N+](=O)[O-]

26
C8H15BO2
H -0.4465 -1.6422 -3.0503
H 0.8435 -2.2234 -1.8542
H 0.4350 -1.0502 2.1878
O -3.0883 -0.2215 -0.2990
H -2.6772 -0.3330 0.5613
C 1.2102 1.3478 2.1512
O -2.7086 -0.5338 -2.5913
H -0.0957 1.1028 -1.0307
H 0.5579 2.4876 -0.1636
H -3.5691 -0.1119 -2.6336
C 0.9199 0.6171 0.8386
C 0.0593 1.5250 -0.0404
C -0.8858 -1.3219 -1.0165
H -0.9147 1.7070 0.4152
C -0.4801 -1.5122 0.4003
H 2.0688 -0.1605 -0.8306
C 0.2495 -0.6995 1.1762
C -0.1172 -1.7537 -2.0260
H -0.8453 -2.4250 0.8640
H 1.8380 0.7402 2.8044
B -2.2820 -0.6686 -1.3062
H 0.2855 1.5753 2.6836
C 2.2463 0.3290 0.1264
H 1.7304 2.2862 1.9571
H 2.8798 -0.3208 0.7312
H 2.7860 1.2602 -0.0551
SMILES: C=C(/C=C\C(C)(C)C)B(O)O

25
C9H14O2
C -2.6578 0.3600 -0.4186
H -2.2409 0.1804 2.2584
H -2.4747 0.7898 -1.4037
H 1.6267 -0.8267 1.6467
C -1.6577 -0.5348 1.6761
H 4.2341 1.0746 -1.8378
H 3.1346 0.1326 1.1447
O 2.4815 -0.0706 -2.6716
H -1.3276 -1.7307 -0.9625
C -1.3367 0.0458 0.2948
C 1.8430 -0.4656 -0.4124
C 2.2252 -0.3781 0.8670
H -3.2565 -0.5424 -0.5471
C 2.7007 0.0824 -1.4961
C 0.6452 -1.1948 -0.8676
H -0.1956 1.7062 -0.5158
H -3.2397 1.0742 0.1647
C -0.6378 -1.0081 -0.5346
H -2.2375 -1.4542 1.5878
H 0.8556 -1.9878 -1.5762
O 3.7673 0.7778 -1.0474
C -0.5636 1.3543 0.4485
H 0.2855 1.2604 1.1196
H -1.2286 2.1168 0.8565
H -0.7448 -0.7615 2.2267
SMILES: C=C(/C=C\C(C)(C)C)C(=O)O

28
C10H16O2
H 0.0290 -0.8696 -3.0353
C -1.5300 2.4686 3.6928
C -0.6905 1.7666 0.1935
H -1.3356 3.7830 0.2590
H 0.0131 0.9899 -1.6707
C 0.9822 -1.1476 -2.5841
H -0.8028 1.8510 4.2133
C 0.2109 -0.5385 -0.2545
C -1.0363 1.5170 1.6249
C 0.8017 -1.6023 -1.1414
H 1.4082 -1.9593 -3.1744
H 2.8559 -1.1626 -0.5850
C -0.1299 -2.8185 -1.1060
H -1.1071 -2.5694 -1.5197

“’Sup, brother?” he asks, clutching my hand and pulling me in. “How’d it go?”

“Good.” Although, I doubt Murphy would make a joke about it, I’m not in the mood to whine to him—or anyone else—about how much I’m already missing Shelby.

After a quick run inside, we pull out of the parking lot and head to Zips. I’ve only been to the racetrack Eraser owns a handful of times. Racing doesn’t interest me all that much. Seems more like an excuse to piss away money on car parts and betting to make a guy feel better about his dick size. Since I’m pretty confident in the dick department, the whole posturing, trash-talking, and gambling scene bores the shit out of me.

Beyond my lack of interest in racing, I’m not as convinced as Murphy and Z that we even need a support club. Support clubs have always been more trouble than they’re worth in my experience. The thought of having to ride out here on a regular basis to “mentor” these little punks couldn’t be more unappealing when there’s a certain little sassy singer on the road I’d rather visit.

But I’m here to observe and assist my brothers, so I’ll keep my opinions to myself. For now.

When the time comes, though, what’s right for the club will have to be my priority whether it fucks up my plans or not.